Are Attractive People More Successful?
Are Attractive People More Successful?
Want some career advice? Look in the mirror. Appearance matters more than you think!

Numerous studies on variables related to getting, keeping and advancing on the job revealed that appearance and looking young gives workers the competitive advantage in the job market and workplace.

Noted economist, Daniel S. Hamermesh in his book, Beauty Pays: Why Attractive People Are More Successful, shows that the attractive are more likely to be employed, work more productively and profitably, receive more substantial pay, obtain loan approvals, negotiate loans with better terms, and have more handsome and highly educated spouses than their less attractive cohorts.

Hamermesh demonstrates how society favors the beautiful and how better-looking people experience startling but undeniable benefits in all aspects of life. Hamermesh illustrates how attractive workers make more money, how these amounts differ by gender, and how looks are valued differently based on profession.

-- calculated results --
<<<
Computed positions (Å) and forces (meV/Å, ±9), a distorted molecule. Atoms in the order of the SMILES, hydrogens last

# C=C[C@H](O)O/C=C/N

Energy above the relaxed shape: 5407 meV

atom,x (Å),y (Å),z (Å),Fx (meV/Å),Fy (meV/Å),Fz (meV/Å)
C1,-2.864,0.438,-1.610,339,-3327,-1612
C2,-1.865,0.980,-0.953,-531,1898,2880
C3,-0.648,0.197,-0.530,2004,-492,245
O4,-0.586,-1.345,-0.730,5437,5539,-3821
O5,-0.263,0.594,0.876,-6352,105,-3521
C6,0.907,0.240,1.201,-9064,12057,15422
C7,1.710,-0.307,0.640,19489,-12461,-9908
N8,3.355,-0.426,1.065,-3085,-340,-901
H9,-3.805,0.829,-1.858,-796,1176,-101
H10,-2.760,-0.621,-2.057,74,1640,1008
H11,-1.997,2.080,-0.460,662,-2834,-1272
H12,0.154,0.545,-1.155,672,-57,-107
H13,-1.277,-1.453,-0.247,-7181,-2610,4844
H14,1.193,0.843,2.337,-745,-1834,-3175
H15,1.564,-0.925,-0.238,228,401,25
H16,3.671,-1.424,1.157,-1000,1252,-77
H17,3.445,0.011,1.976,-150,-112,72

-----

Computed conformers (isolated molecules, atoms numbered as in the SMILES, hydrogens last, ±0.1 kcal/mol)

**CP(C)[C@@](N)(C[C@@](C)(F)C(=O)c1nnns1)OCS(C)(=O)=O**

conformer: shape | relative energy (kcal/mol)
1: C1-P2-C4-N5 -90°; P2-C4-N5-H29 -40°; P2-C4-C6-C7 79°; C4-C6-C7-C8 178°; C6-C7-C10-O11 70°; hydrogen bond N5-H···O21 2.15 Å | 0.00
2: C1-P2-C4-N5 -98°; P2-C4-N5-H29 3°; P2-C4-C6-C7 76°; C4-C6-C7-C8 178°; C6-C7-C10-O11 -124° | 1.83
3: C1-P2-C4-N5 64°; P2-C4-N5-H29 -175°; P2-C4-C6-C7 -168°; C4-C6-C7-C8 88°; C6-C7-C10-O11 95°; hydrogen bond N5-H···O11 2.18 Å | 1.84
4: C1-P2-C4-N5 28°; P2-C4-N5-H29 -66°; P2-C4-C6-C7 162°; C4-C6-C7-C8 -86°; C6-C7-C10-O11 -120°; hydrogen bond N5-H···O22 2.11 Å | 4.36
5: C1-P2-C4-N5 -69°; P2-C4-N5-H29 -53°; P2-C4-C6-C7 -172°; C4-C6-C7-C8 -53°; C6-C7-C10-O11 23° | 5.53

**CP(C)[C@@](N)(C[C@](C)(F)C(=O)c1nnns1)OCS(C)(=O)=O**

1: C1-P2-C4-N5 179°; P2-C4-N5-H29 -176°; P2-C4-C6-C7 169°; C4-C6-C7-C8 172°; C6-C7-C10-O11 -70° | 0.00
2: C1-P2-C4-N5 -63°; P2-C4-N5-H29 -153°; P2-C4-C6-C7 -160°; C4-C6-C7-C8 -67°; C6-C7-C10-O11 -130°; hydrogen bond N5-H···O21 2.17 Å | 0.15
3: C1-P2-C4-N5 43°; P2-C4-N5-H29 167°; P2-C4-C6-C7 146°; C4-C6-C7-C8 175°; C6-C7-C10-O11 135°; hydrogen bond N5-H···O22 2.12 Å | 1.33
4: C1-P2-C4-N5 -31°; P2-C4-N5-H29 -176°; P2-C4-C6-C7 -68°; C4-C6-C7-C8 -175°; C6-C7-C10-O11 128° | 1.90
5: C1-P2-C4-N5 29°; P2-C4-N5-H29 -172°; P2-C4-C6-C7 -174°; C4-C6-C7-C8 -65°; C6-C7-C10-O11 -120°; hydrogen bond N5-H···O21 2.20 Å | 5.60

**NS(=O)(=O)[C@@H]1CCCCN1**

1: H11-N1-S2-O3 -11°; N1-S2-C5-C6 55°; S2 on C5 equatorial | 0.00
2: H11-N1-S2-O3 4°; N1-S2-C5-C6 -69°; S2 on C5 axial | 0.10
3: H11-N1-S2-O3 20°; N1-S2-C5-C6 -169°; S2 on C5 equatorial | 0.77
4: H11-N1-S2-O3 130°; N1-S2-C5-C6 56°; S2 on C5 axial | 1.63
5: H11-N1-S2-O3 -10°; N1-S2-C5-C6 78°; S2 on C5 equatorial | 2.70

-----

Calculated positions (pm) and forces (nN, ±0.014), distorted molecules. Atoms in the order of the SMILES, hydrogens last

O=C(CC(F)F)O/N=C/C1CCC1:

Energy above the relaxed shape: 1637 zJ

Positions:
O1 -275.0 -7.0 -300.4
C2 -184.6 -27.3 -245.5
C3 -7.7 -41.3 -293.5
C4 -38.1 -61.0 -453.3
F5 67.9 -157.7 -506.8
F6 -48.2 62.9 -496.5
O7 -176.2 6.1 -95.0
N8 -32.3 2.5 -42.8
C9 -60.4 18.0 75.8
C10 69.8 22.3 179.5
C11 79.9 139.2 273.6
C12 137.2 25.9 400.9
C13 40.4 -84.4 294.9
H14 43.2 41.2 -271.7
H15 2.0 -145.5 -266.2
H16 -130.7 -130.6 -467.0
H17 -152.0 44.7 129.1
H18 159.0 -10.4 114.1
H19 -12.1 182.0 298.7
H20 169.1 223.1 241.6
H21 95.8 52.4 471.3
H22 239.8 15.8 380.9
H23 87.0 -152.9 298.4
H24 -48.3 -63.5 338.6

Forces:
O1 -16.578 1.987 -10.240
>>>
The page goes on here.

Hamermesh also investigates the commodification of beauty in dating and how this influences the search for intelligent or high-earning mates.

Studies by American Association of Retired Persons (AARP) and Society of Human Resource Management report numerous examples of discrimination in the work place related to looking old. For example, AARP report two out of three workers between ages 45 and 74 say they have seen or experienced age discrimination at work, and job seekers over age 35 cite it as a top obstacle to getting hired. If you happen to work in the high-tech or entertainment industries, your chances of experiencing age discrimination are even higher.

In a study commissioned by Just for Men Hair Color, nearly 65 percent of career advisors surveyed reported male clients lost job opportunities because they looked too old. Over 60 percent reported clients missed opportunities because they didn’t look well-groomed.
This is not good news for baby boomers. Interviewers are increasingly younger than many job applicants, and they typically hire younger people.

In our fast paced, competitive, youth-obsessed workplace, image is vital. People often judge and categorize others subconsciously, by appearance.  Where stellar job performances are the norm, the differentiating factor is image.

It remains uncertain whether the handsomest people translate their good looks into higher productivity, but students do consistently give better-looking professors higher evaluations than they give their less comely teachers, according to research by Hamermesh and Amy Parker at the University of Texas in Austin.

Still, many experts warn against assigning too much value to beauty in the workplace, arguing that even if your good looks do get you in the door, they may not get you much farther.

"A person can be breathtaking in person and destroy that within the first five minutes by acting in a way that seems superior or behaving in a way that is lewd or provocative," said an executive career coach. Although looks are the first thing most people notice, qualities like competencies, interpersonal skills, confidence and other factors prevail.

Fortunately, there's more to attractiveness than meets the eye. Researchers Markus Mobius and Tanya Rosenblat found that confidence makes up 20 percent of perceived attractiveness.

Your image, the perception people have of you, consists of such personal effectiveness skills as poise, confidence, resilience, optimism, social grace, effective communication, and an air of competence, authority and integrity. These skills enable you to interact comfortably, and engender a sense of professionalism and credibility.
Make a great first impression
Having a well-groomed, confident, energetic, professional appearance is critical for getting a job and advancing in your career.
- Look savvy and contemporary. Stay current on fashion trends. Dress with authority. Authority speaks with a hint of formality.  The dark suit, navy or medium to dark gray, with a crisp shirt and contrasting tie, and dark socks is appropriate for men. A conservative navy, gray or tan business suit is suitable for women. Blue tones – navy, dark and royal inspire trust on an subconscious level.
If casual dress is the norm in the organization, wear the team uniform. If you’re attending a meeting in a new company, research the norm for the area, industry and company. Dress one notch above customers to communicate professionalism without intimidation.
Coordinate pieces. Wear colors and styles flattering to your skin tone and body type. Clothes should be spotless, pressed and well-tailored with good quality fabric. Wear well-maintained shoes and simple jewelery. 
Have hair professionally cut and styled. Consider coloring gray hair. Gray hair may convey negative perceptions about effectiveness, adaptability and energy level. Gray haired men are perceived to be less effective at their jobs and at least four years older than men without gray hair. Part hair to the side. A middle part elicits distrust.
Cleanliness, with well-kept nails, is a must. So is a fresh shave for men and natural-looking makeup for women. Men with beards should check the norm for their desired organization. Avoid bulging pockets, battered briefcases or purses, and strong fragrances.
- Be genuine, authentic. Real people say and do what they think. They're driven to action by their inner beliefs rather than external triggers. Their outside actions reflect their thoughts.  Authenticity requires knowing who you are and being comfortable with yourself. It necessitates taking time to develop informed ideas about things you care about, and not blindly adopting them from others. Genuine people are self-guided, make choices in harmony with their authentic selves.
- Radiate energy, enthusiasm, friendliness, confidence and competence.  Be genuine. Smile, when appropriate. Listen attentively to what others are saying. Show interest in the person or project. Ask questions when you’re not sure about something. Answer questions promptly offering concrete examples.
Keep hands out of pockets to communicate trust and approachability. Make eye contact with everyone you meet and speak with.
Speak in a level, modulated voice.  Speak briskly, but pronounce words clearly. Develop a powerful handshake.
Sit erect or stand tall, with shoulders back. Slumping posture projects exhaustion and age. Relax arms and legs.
- Maintain a healthy lifestyle. Exercise regularly to develop a lean, well-toned body.  Eat well, get at least seven hours sleep, take time for fun and friends, and develop your spiritual self.
- Think positively.  See yourself as a seasoned professional who has much insight and knowledge to offer. Use age to your advantage. Counter stereotypes. If over 40, stress experience, wisdom, reliability, judgment, loyalty, accomplishments and work ethic.
Value yourself. Believe you'll attain desired goals. List personal and professional strengths. Review list daily. 
Carole Kanchier's ongoing research on lifelong job satisfaction and career change, described in Questers Dare to Change Your Job and Life, presents additional skills needed for successful job search and career advancement: